Four decades ago at this time of year, the Idaho Legislature was, as it is now, nearing its close. It was a different legislature then, and a different corps of news reporters covered it.
My legislative directory from the 1981 session (yes, I’ve kept it after all these years) included, as the directories have before and since, lists of the news organizations accredited to cover the legislature. The 1981 list included two wire services, nine newspapers (Moscow, Idaho Falls, Nampa, Pocatello, Lewiston, Twin Falls, Meridian and two from Boise), four television stations from the Boise area (including Idaho Public Television) and four radio stations.
The directory from this year’s session includes fewer in each of these categories (except television stations, which are organized and affiliated differently). Fewer reporters from these organizations are full-time at the Statehouse, and overall probably spend fewer reporting hours there.
Except . . . I left something out of that newer listing that wasn’t in the old one, a new type of news organization: The non-profit.
(numbers from a calculation from elsewhere)
Calculated reaction enthalpies from bond strengths (gas phase, 298.15 K, bond dissociation enthalpies in kJ/mol, from a machine-learned potential, ±2 kJ/mol):

CCN1CCC(C)C1 + ClCl → Cl + CCN1CCC(C)C1Cl
Broken: H-C in CCN1CCC(C)C1 380, Cl-Cl in ClCl 242
Formed: H-Cl in Cl 431, C-Cl in CCN1CCC(C)C1Cl 349
ΔH = 622 - 780 = -158 kJ/mol

CCN1CCC(CO)C1 + F → OCC1CCN(F)C1 + CC
Broken: N-C in CCN1CCC(CO)C1 337, F-H in F 570
Formed: N-F in OCC1CCN(F)C1 293, C-H in CC 423
ΔH = 907 - 716 = 191 kJ/mol

CCN1CCC(Cl)C1 + CCl → CN1CCC(Cl)C1 + CCCl
Broken: N-C in CCN1CCC(Cl)C1 323, C-Cl in CCl 350
Formed: N-C in CN1CCC(Cl)C1 322, C-Cl in CCCl 354
ΔH = 673 - 676 = -3 kJ/mol

CCN1CCC(S)C1 + F → CCN1CCC(F)C1 + S
Broken: C-S in CCN1CCC(S)C1 304, F-H in F 570
Formed: C-F in CCN1CCC(F)C1 471, S-H in S 380
ΔH = 874 - 851 = 23 kJ/mol

CCN1CCCC1 + Br → BrN1CCCC1 + CC
Broken: N-C in CCN1CCCC1 324, Br-H in Br 365
Formed: N-Br in BrN1CCCC1 189, C-H in CC 423
ΔH = 689 - 612 = 77 kJ/mol

* * *

Computed conformers of O=C(S)C(=O)Cl (isolated molecules, atoms numbered as in the SMILES, hydrogens last, from a machine-learned potential, ±0.1 kcal/mol):

{"conformer": "1", "shape": "O1-C2-S3-H7 -180°; O1-C2-C4-O5 -180°", "energy_above_the_lowest_kcal_per_mol": 0.00}
{"conformer": "2", "shape": "O1-C2-S3-H7 0°; O1-C2-C4-O5 -180°", "energy_above_the_lowest_kcal_per_mol": 0.10}

* * *

**Effects of one substituent, calculated (gas phase, 298.15 K, ±0.6 kcal/mol)**

**Bond dissociation enthalpy**

substituent     molecule                        product                                   bond dissociation enthalpy (kcal/mol)
phenoxy         COC(COc1ccccc1)OC               [CH2]OC(COc1ccccc1)OC + [H]               97.3
carboxymethyl   COC(CCC(=O)O)OC                 [CH2]OC(CCC(=O)O)OC + [H]                 95.9
2-furyl         COC(Cc1ccco1)OC                 [CH2]OC(Cc1ccco1)OC + [H]                 96.3
4-chlorophenyl  COC(Cc1ccc(Cl)cc1)OC            [CH2]OC(Cc1ccc(Cl)cc1)OC + [H]            96.7
ethyl           CCCC(OC)OC                      [CH2]OC(CCC)OC + [H]                      96.8
tert-butyl      COC(CC(C)(C)C)OC                [CH2]OC(CC(C)(C)C)OC + [H]                96.1
4-nitrophenyl   COC(Cc1ccc([N+](=O)[O-])cc1)OC  [CH2]OC(Cc1ccc([N+](=O)[O-])cc1)OC + [H]  97.5
amino           COC(CN)OC                       [CH2]OC(CN)OC + [H]                       96.0
mercapto        COC(CS)OC                       [CH2]OC(CS)OC + [H]                       96.4
dihydroxyboryl  COC(CB(O)O)OC                   [CH2]OC(CB(O)O)OC + [H]                   96.5
chloromethyl    COC(CCCl)OC                     [CH2]OC(CCCl)OC + [H]                     96.0
4-aminophenyl   COC(Cc1ccc(N)cc1)OC             [CH2]OC(Cc1ccc(N)cc1)OC + [H]             96.2

substituent      molecule            product                     bond dissociation enthalpy (kcal/mol)
4-methoxyphenyl  COc1ccc(CCOC=O)cc1  COc1ccc(CCO[C]=O)cc1 + [H]  99.0
methylthio       CSCCOC=O            CSCCO[C]=O + [H]            99.3
chloro           O=COCCCl            O=[C]OCCCl + [H]            99.5
cyano            N#CCCOC=O           N#CCCO[C]=O + [H]           100.1
isopropenyl      C=C(C)CCOC=O        C=C(C)CCO[C]=O + [H]        99.1
aminomethyl      NCCCOC=O            NCCCO[C]=O + [H]            98.5
phenoxy          O=COCCOc1ccccc1     O=[C]OCCOc1ccccc1 + [H]     99.5
amino            NCCOC=O             NCCO[C]=O + [H]             98.9
carboxymethyl    O=COCCCC(=O)O       O=[C]OCCCC(=O)O + [H]       98.7
The Idaho Statehouse for some years has seen energetic work from the Idaho Education News, a web-only news service which specifically covers education issues in the state but also keeps a close eye on legislative activities. A nonprofit organization staffed by experienced journalists, it has done a highly creditable job. Skeptics at the start noted that major funding came from the J.A. and Kathryn Albertson Family Foundation, which had an interest in a number of education issues. But the IEN operation has proven itself as reliable, independent and a highly useful information source. (Disclosure: I make use of some of its reports for one of my publications.)
It offers some precedential hope, for people interested in seeing more public affairs reporting in Idaho, and for another non-profit news organization that started just last week, in time to catch the tail end of the current legislative session: The Idaho Capital Sun.
Allied with a group of nonprofit state-level news organizations around the country, the Sun describes itself as Idaho’s “newest nonprofit news organization delivering accountability journalism on state politics, health care, tax policy, the environment and more.†Its editor is Christina Lords, who until not long ago edited the Idaho Statesman daily newspaper, and others on staff also have newspaper backgrounds. Lords described the organization as “a small — but mighty — team of experienced Idaho journalists interested in diving into these issues and more as Idaho’s newest nonprofit online journalism outlet. We’re a part of our parent organization, States Newsroom, which has outlets in 20 other states, including our neighbors Montana and Nevada.â€
This Idaho development is part of an under-reported national trend. Non-profit news gathering is growing, while for-profit news gathering has been shrinking in size (notwithstanding recent expansions in some places, like the Adams newspapers in southern Idaho). That carries pluses and minuses, but the differences can be subtle. Both are reliant on their income sources - chiefly donors for one, advertisers for the other - and could be subject to external influences.
But the new organizations also come with a lot of potential. The Sun, for example, gives as its purpose “relentless investigative journalism that sheds light on how decisions in Boise and beyond are made and how they affect everyday Idahoans.†That’s specifically what the people who set it up and lead it expect of it, which is much more ambitious than most of Idaho’s (or other) traditional news organizations can say.
A lot will depend now on how many people read it and contribute to it. The Sun and its kin have a significant challenge.
The press corps is changing, but some of the changes may help make up in years to come for some of what we’ve lost. At least, we have some improving grounds for thinking so.